'''
## Conformers (calculated, isolated molecules, atoms numbered as in the SMILES, hydrogens last, from a machine-learned potential, ±0.4 kJ/mol)

### NC(=O)[C@@H]1COC[C@H]1/N=C\c1cc([N+](=O)[O-])nnn1

conformer,shape,energy above the lowest (kJ/mol)
1,H20-N1-C2-O3 -174°; N1-C2-C4-C5 38°; C7-C8-N9-C10 -168°; N9-C10-C11-C12 -124°; C12-C13-N14-O15 -7°; hydrogen bond N1-H···O6 2.28 Å,0.0
2,H20-N1-C2-O3 2°; N1-C2-C4-C5 -90°; C7-C8-N9-C10 -118°; N9-C10-C11-C12 -48°; C12-C13-N14-O15 155°,2.5
3,H20-N1-C2-O3 179°; N1-C2-C4-C5 39°; C7-C8-N9-C10 176°; N9-C10-C11-C12 39°; C12-C13-N14-O15 21°; hydrogen bond N1-H···O6 2.09 Å,3.9
4,H20-N1-C2-O3 -1°; N1-C2-C4-C5 34°; C7-C8-N9-C10 -97°; N9-C10-C11-C12 -148°; C12-C13-N14-O15 -4°; hydrogen bond N1-H···O6 2.10 Å,4.1

### NC(=O)[C@@H]1COC[C@@H]2CSC[C@H]21

conformer,shape,energy above the lowest (kJ/mol)
1,H13-N1-C2-O3 -180°; N1-C2-C4-C5 -115°; C2 on C4 equatorial; C9 on C8 equatorial; C11 on C12 equatorial,0.0
2,H13-N1-C2-O3 -172°; N1-C2-C4-C5 59°; C2 on C4 equatorial; C9 on C8 equatorial; C11 on C12 equatorial,8.6
3,H13-N1-C2-O3 -5°; N1-C2-C4-C5 37°; hydrogen bond N1-H···O6 2.21 Å,18.5
4,H13-N1-C2-O3 0°; N1-C2-C4-C5 -71°,29.2

### NC(=O)[C@@H]1CS[C@@H](C(=O)N[C@H]2CCC[C@H]2OC(F)(F)F)C1

conformer,shape,energy above the lowest (kJ/mol)
1,H22-N1-C2-O3 3°; N1-C2-C4-C5 -138°; S6-C7-C8-O9 -179°; C7-C8-N10-C11 177°; C8-N10-C11-C12 170°,0.0
2,H22-N1-C2-O3 6°; N1-C2-C4-C5 -140°; S6-C7-C8-O9 175°; C7-C8-N10-C11 171°; C8-N10-C11-C12 153°,8.8
3,H22-N1-C2-O3 -179°; N1-C2-C4-C5 -125°; S6-C7-C8-O9 -173°; C7-C8-N10-C11 173°; C8-N10-C11-C12 110°,11.2
4,H22-N1-C2-O3 171°; N1-C2-C4-C5 -62°; S6-C7-C8-O9 -178°; C7-C8-N10-C11 173°; C8-N10-C11-C12 160°,16.1


# Bond dissociation enthalpy by substituent (computed, isolated molecules, 298.15 K, from a machine-learned potential, ±0.03 eV)

substituent: molecule; product; bond dissociation enthalpy (eV)
methyl: Cc1cccc(Cc2ccccc2)c1; Cc1c[c]cc(Cc2ccccc2)c1 + [H]; 4.871
hydroxymethyl: OCc1cccc(Cc2ccccc2)c1; OCc1c[c]cc(Cc2ccccc2)c1 + [H]; 4.872
isopropenyl: C=C(C)c1cccc(Cc2ccccc2)c1; C=C(C)c1c[c]cc(Cc2ccccc2)c1 + [H]; 4.873
carbamoyl: NC(=O)c1cccc(Cc2ccccc2)c1; NC(=O)c1c[c]cc(Cc2ccccc2)c1 + [H]; 4.888
trifluoromethyl: FC(F)(F)c1cccc(Cc2ccccc2)c1; FC(F)(F)c1c[c]cc(Cc2ccccc2)c1 + [H]; 4.905


Bonds broken and formed (calculated, gas phase, 298.15 K, bond dissociation enthalpies in kJ/mol, ±2 kJ/mol)

CC(C)c1cccc(C(=O)CS)c1 + hydrogen, [H][H] -> CCc1cccc(C(=O)CS)c1 + methane, C; broken C-C in CC(C)c1cccc(C(=O)CS)c1 321.4, H-H in hydrogen, [H][H] 435.4; formed C-H in CCc1cccc(C(=O)CS)c1 366.5, C-H in methane, C 438.0; ΔH 756.8 - 804.5 = -47.7 kJ/mol

COC(=O)CNC(=O)c1cccc(C)c1 + hydrogen bromide, Br -> COC(=O)CNBr + Cc1cccc(C=O)c1; broken N-C in COC(=O)CNC(=O)c1cccc(C)c1 404.8, Br-H in hydrogen bromide, Br 364.7; formed N-Br in COC(=O)CNBr 206.4, C-H in Cc1cccc(C=O)c1 379.9; ΔH 769.5 - 586.3 = 183.2 kJ/mol

FCC1=CCC1 + ammonia, N -> NC1=CCC1 + fluoromethane, CF; broken C-C in FCC1=CCC1 435.9, N-H in ammonia, N 448.6; formed C-N in NC1=CCC1 443.3, C-H in fluoromethane, CF 422.7; ΔH 884.5 - 866.0 = 18.5 kJ/mol
'''

Give each line before this that contains "H-H".

CC(C)c1cccc(C(=O)CS)c1 + hydrogen, [H][H] -> CCc1cccc(C(=O)CS)c1 + methane, C; broken C-C in CC(C)c1cccc(C(=O)CS)c1 321.4, H-H in hydrogen, [H][H] 435.4; formed C-H in CCc1cccc(C(=O)CS)c1 366.5, C-H in methane, C 438.0; ΔH 756.8 - 804.5 = -47.7 kJ/mol

Perhaps last week’s gun massacre at Marjory Stoneman Douglas High School in Parkland, Florida, will turn the red tide. The kids seem to be taking matters in their own trembling hands, planning a gun-violence march and calling out the politicians, including Florida Governor Rick Scott and the president whose election benefited from $30 million in National Rifle Association spending (that we know of), neither of whom has exhibited, in his official capacities, much discomfort about the ease with which unstable men acquire arsenals.
During his tenure, Scott signed a few of the gun-nut bills that form the stations of the NRA cross, including an unconstitutional abomination preventing physicians from discussing firearms with patients, effectively killing the First Amendment in order to sanctify the Second. With high schoolers on the march, he’s suddenly expressing concern about the nexus of guns and mental health.
That’s largely a dodge, a way to deflect attention from the material and regulation-responsive world of guns to the ephemeral and difficult-to-regulate realm of the mind. But if the kids keep up the pressure, perhaps we’ll see some genuine adaptation from the political species.
While the kids, eloquent and impassioned, have put the pols on the defensive, they can’t command the spotlight forever. They have trauma to overcome and lives to reclaim. Taking their pain and outrage, and channeling it into a productive public policy outcome, is a job for a movement, and a decent political party to realize the movement’s goals.
The movement exists. Three of today’s leading gun regulation groups, Everytown for Gun Safety, Moms Demand Action for Gun Sense (both supported by Bloomberg LP founder Michael Bloomberg) and the Giffords Law Center to Prevent Gun Violence, were started in the 21st century. The advocacy infrastructure was ready to seize the moment created by the Parkland high schoolers.
As for a political party, only one major party declines to play Igor to the NRA’s Frankenstein, only one objects to enabling any random fool with an itch to carry military-grade firearms.
Yet not all Democrats seem to grasp the moment as clearly as the gun regulation advocates do. Senator Dianne Feinstein of California, a state that in recent years has made great strides in regulating guns, previously proposed a ban on assault weapons. Now she has also proposed raising the age at which an American can purchase a semi-automatic rifle to 21. (The Parkland shooter, 19 and a known threat, was free to buy an AR-15 in Florida.) The time for such incrementalism, itself a product of residual fear of the gun lobby and election defeats past, is gone. Democrats need to aim much higher.
Guns are a wholly partisan issue now. The NRA has deployed its resources to defeat even gun-compliant Democrats, such as former Senator Mark Pryor of Arkansas. The organization is not merely a gun lobby. It’s a reactionary organization steeped in racial identity politics and violent rhetoric. (Its next step may be more paramilitary than political.)
There is no decent way to accommodate that threat. Democrats must confront it.
While guns-everywhere-for-anybody has largely been the trend in red states, blue states from Hawaii to Connecticut have been moving in the opposite direction. As a result, Democrats have ready, off-the-shelf solutions at hand. They should start promoting them at the national level — without apology or delay.
Take Hawaii. It requires firearms purchasers to obtain a license and requires almost all guns to be registered. Instead of treating guns like toys, the state treats them like cars — and presumes that operating them requires a modest degree of responsibility. The NRA calls these policies tyranny, but it’s doubtful many Americans will concur with the view that Hawaii is a gulag.
In California, every gun sale requires a background check processed through a licensed dealer. In addition, family members or authorities can obtain a court order to restrict a dangerous person’s legal access to guns. In 2016, voters in the state approved reforms including point-of-sale background check on ammunition purchases — the first in the nation.
Connecticut has many similar laws - including a two-week waiting period on long-gun sales from dealers and the required reporting of prohibited individuals to the background-check database.
These laws are constitutional. And while they are sometimes undermined by the guns-everywhere laws of other states — California is next to lackadaisical Arizona; Connecticut is up the interstate from Rick Scott’s slapdash Florida — they are making it harder for criminals and the unstable to obtain lethal firepower.
Yet even as such policies advance in many states, discussion of them is largely absent at the federal level. Democrats in Congress must become much more outspoken and ambitious. That may seem ridiculous given that Congress failed even to adopt a universal background check law (one with its own private sale loophole) after the Sandy Hook massacre.
But incrementalism has been both ineffective as policy and as politics. Does anyone really believe that raising the age at which a disturbed youth can purchase an AR-15 from 18 to 21 will have a serious effect on gun violence? Or on motivating someone to vote? Such quarter measures merely inspire cynicism and hopelessness about vanquishing the threat and turning back the fanatics. Cynicism, as Alec MacGillis points out, has its own high cost. Apathy is a bigger political threat to Democrats right now than being labeled “gun grabbers” by the NRA.
Republicans will no doubt continue to enjoy the good graces of the NRA by elevating the rights to possess lethal firepower by random men of no particular qualifications above the rights of others to life. But in many of the suburban House districts that will be pivotal in November’s midterm election, Republicans’ continued capitulation to gun nuttery could prove costly. Support for stricter gun laws has been rising steadily. Support for less strict laws is almost nonexistent.
To make Republicans pay for their devotion to the NRA, Democrats will have to make guns a bigger issue. To make it an effective issue, they will have to offer a vision of something better than continued acquiescence to the homicidal fantasies of every unhinged man in America. Federal gun laws are the product of fanaticism and cowardice. To combat the former, Democrats will have to free themselves of the latter.
Wilkinson writes editorials on politics and U.S. domestic policy for Bloomberg View.